Write out the material further on again, unchanged.

~~~
# Crystal structure (computed, machine-learned potential, ±5 kJ/mol per atom)

MoP
Space group F-43m (No. 216), 8 atoms in the conventional cell
Cell: a = 5.386 Å
Mo ×4 at 0.0000 0.0000 0.0000
P ×4 at 0.2500 0.7500 0.7500
Volume 39.1 Å³ per formula unit, formation energy 69 kJ/mol
Same arrangement of atoms: ZrC, PdC, AgC, IrC

* * *

Crystal structures (computed, machine-learned potential, ±0.03 eV/atom)

Dy2Zr2O7
Space group Pmma (No. 51), 22 atoms in the conventional cell
Cell: a = 7.402 Å, b = 3.576 Å, c = 10.539 Å
Dy ×2 at 0.5000 0.0000 0.5000
Dy ×2 at 0.2500 0.5000 0.2254
Zr ×2 at 0.2500 0.5000 0.7563
Zr ×2 at 0.0000 0.0000 0.0000
O ×2 at 0.2500 0.0000 0.6221
O ×4 at 0.4621 0.5000 0.3690
O ×2 at 0.7500 0.0000 0.1330
O ×2 at 0.2500 0.0000 0.1083
O ×4 at 0.0188 0.5000 0.8820
Volume 139.5 Å³ per formula unit, formation energy -3.704 eV/atom

---

MnZnTe4
Space group P2_1/c (No. 14), 12 atoms in the conventional cell
Cell: a = 6.874 Å, b = 6.879 Å, c = 6.881 Å, β = 90.11 °
Mn ×2 at 0.5000 0.5000 0.5000
Zn ×2 at 0.0000 0.5000 0.0000
Te ×4 at 0.8884 0.8824 0.8835
Te ×4 at 0.6191 0.1124 0.3867
Volume 162.7 Å³ per formula unit, formation energy -0.373 eV/atom

* * *

# Crystal structures (calculated, ±1.2 kcal/mol per atom)

### K3NbHOF7
Space group C2/c (No. 15), 52 atoms in the conventional cell
Cell: a = 8.786 Å, b = 13.769 Å, c = 6.786 Å, β = 93.35 °
K ×4; neighbours 10 F at 2.60–3.42 Å, 2 H at 2.69 Å
K ×8; neighbours 7 F at 2.58–2.95 Å, 1 O at 2.84 Å
Nb ×4; neighbours 1 O at 1.74 Å, 5 F at 1.95–2.07 Å
H ×4; neighbours 2 K at 2.69 Å
O ×4; neighbours 1 Nb at 1.74 Å, 2 K at 2.84 Å
F ×4; neighbours 1 Nb at 2.07 Å, 4 K at 2.63–3.42 Å
F ×8; neighbours 1 Nb at 1.95 Å, 3 K at 2.60–2.95 Å
F ×8; neighbours 1 Nb at 1.96 Å, 3 K at 2.68–2.80 Å
F ×8; neighbours 4 K at 2.58–3.15 Å
Volume 204.9 Å³ per formula unit, formation energy -888 kcal/mol

### Na3Hg
Space group P6_3/mmc (No. 194), 8 atoms in the conventional cell
Cell: a = 6.884 Å, c = 5.443 Å
Na ×6; neighbours 8 Na at 3.27–3.62 Å, 4 Hg at 3.31–3.44 Å
Hg ×2; neighbours 12 Na at 3.31–3.44 Å
Volume 111.7 Å³ per formula unit, formation energy -12 kcal/mol
Same arrangement of atoms: Li3Hg, Li3Zn, Sc3Tl, Sm3Dy

### Pb2Y2O7
Space group Fd-3m (No. 227), 88 atoms in the conventional cell
Cell: a = 10.587 Å
Y ×16; neighbours 8 O at 2.29–2.48 Å
Pb ×16; neighbours 6 O at 2.13 Å
O ×48; neighbours 2 Pb at 2.13 Å, 2 Y at 2.48 Å
O ×8; neighbours 4 Y at 2.29 Å
Volume 148.3 Å³ per formula unit, formation energy -604 kcal/mol
Same arrangement of atoms: Y2Hf2O7, Ho2Mn2O7, Sc2Ge2O7, Pr2Sn2O7

### CoP3O9
Space group Pccn (No. 56), 52 atoms in the conventional cell
Cell: a = 6.277 Å, b = 10.642 Å, c = 9.632 Å
Co ×4; neighbours 6 O at 1.87–2.04 Å
P ×4; neighbours 4 O at 1.49–1.56 Å
P ×8; neighbours 4 O at 1.48–1.60 Å
O ×8; neighbours 1 P at 1.49 Å, 1 Co at 1.87 Å
O ×8; neighbours 1 P at 1.48 Å, 1 Co at 2.04 Å
O ×8; neighbours 1 P at 1.48 Å, 1 Co at 2.00 Å
O ×8; neighbours 2 P at 1.56–1.59 Å
O ×4; neighbours 2 P at 1.60 Å
Volume 160.9 Å³ per formula unit, formation energy -649 kcal/mol

### CaTi2O4
Space group P1 (No. 1), 56 atoms in the conventional cell
Cell: a = 6.161 Å, b = 6.334 Å, c = 20.331 Å, α = 89.12 °, β = 81.69 °, γ = 61.19 °
Ca ×1; neighbours 4 O at 2.17–2.22 Å
Ca ×1; neighbours 6 O at 2.23–2.32 Å
Ca ×1; neighbours 4 O at 2.17–2.20 Å
Ca ×1; neighbours 6 O at 2.21–2.34 Å
Ca ×1; neighbours 6 O at 2.27–2.31 Å
Ca ×1; neighbours 6 O at 2.29–2.34 Å
Ca ×1; neighbours 6 O at 2.23–2.30 Å
~~~

# Crystal structure (computed, machine-learned potential, ±5 kJ/mol per atom)

MoP
Space group F-43m (No. 216), 8 atoms in the conventional cell
Cell: a = 5.386 Å
Mo ×4 at 0.0000 0.0000 0.0000
P ×4 at 0.2500 0.7500 0.7500
Volume 39.1 Å³ per formula unit, formation energy 69 kJ/mol
Same arrangement of atoms: ZrC, PdC, AgC, IrC

* * *

Crystal structures (computed, machine-learned potential, ±0.03 eV/atom)

Dy2Zr2O7
Space group Pmma (No. 51), 22 atoms in the conventional cell
Cell: a = 7.402 Å, b = 3.576 Å, c = 10.539 Å
Dy ×2 at 0.5000 0.0000 0.5000
Dy ×2 at 0.2500 0.5000 0.2254
Zr ×2 at 0.2500 0.5000 0.7563
Zr ×2 at 0.0000 0.0000 0.0000
O ×2 at 0.2500 0.0000 0.6221
O ×4 at 0.4621 0.5000 0.3690
O ×2 at 0.7500 0.0000 0.1330
O ×2 at 0.2500 0.0000 0.1083
O ×4 at 0.0188 0.5000 0.8820
Volume 139.5 Å³ per formula unit, formation energy -3.704 eV/atom

---

MnZnTe4
Space group P2_1/c (No. 14), 12 atoms in the conventional cell
Cell: a = 6.874 Å, b = 6.879 Å, c = 6.881 Å, β = 90.11 °
Mn ×2 at 0.5000 0.5000 0.5000
Zn ×2 at 0.0000 0.5000 0.0000
Te ×4 at 0.8884 0.8824 0.8835
Te ×4 at 0.6191 0.1124 0.3867
Volume 162.7 Å³ per formula unit, formation energy -0.373 eV/atom

* * *

# Crystal structures (calculated, ±1.2 kcal/mol per atom)

### K3NbHOF7
Space group C2/c (No. 15), 52 atoms in the conventional cell
Cell: a = 8.786 Å, b = 13.769 Å, c = 6.786 Å, β = 93.35 °
K ×4; neighbours 10 F at 2.60–3.42 Å, 2 H at 2.69 Å
K ×8; neighbours 7 F at 2.58–2.95 Å, 1 O at 2.84 Å
Nb ×4; neighbours 1 O at 1.74 Å, 5 F at 1.95–2.07 Å
H ×4; neighbours 2 K at 2.69 Å
O ×4; neighbours 1 Nb at 1.74 Å, 2 K at 2.84 Å
F ×4; neighbours 1 Nb at 2.07 Å, 4 K at 2.63–3.42 Å
F ×8; neighbours 1 Nb at 1.95 Å, 3 K at 2.60–2.95 Å
F ×8; neighbours 1 Nb at 1.96 Å, 3 K at 2.68–2.80 Å
F ×8; neighbours 4 K at 2.58–3.15 Å
Volume 204.9 Å³ per formula unit, formation energy -888 kcal/mol

### Na3Hg
Space group P6_3/mmc (No. 194), 8 atoms in the conventional cell
Cell: a = 6.884 Å, c = 5.443 Å
Na ×6; neighbours 8 Na at 3.27–3.62 Å, 4 Hg at 3.31–3.44 Å
Hg ×2; neighbours 12 Na at 3.31–3.44 Å
Volume 111.7 Å³ per formula unit, formation energy -12 kcal/mol
Same arrangement of atoms: Li3Hg, Li3Zn, Sc3Tl, Sm3Dy

### Pb2Y2O7
Space group Fd-3m (No. 227), 88 atoms in the conventional cell
Cell: a = 10.587 Å
Y ×16; neighbours 8 O at 2.29–2.48 Å
Pb ×16; neighbours 6 O at 2.13 Å
O ×48; neighbours 2 Pb at 2.13 Å, 2 Y at 2.48 Å
O ×8; neighbours 4 Y at 2.29 Å
Volume 148.3 Å³ per formula unit, formation energy -604 kcal/mol
Same arrangement of atoms: Y2Hf2O7, Ho2Mn2O7, Sc2Ge2O7, Pr2Sn2O7

### CoP3O9
Space group Pccn (No. 56), 52 atoms in the conventional cell
Cell: a = 6.277 Å, b = 10.642 Å, c = 9.632 Å
Co ×4; neighbours 6 O at 1.87–2.04 Å
P ×4; neighbours 4 O at 1.49–1.56 Å
P ×8; neighbours 4 O at 1.48–1.60 Å
O ×8; neighbours 1 P at 1.49 Å, 1 Co at 1.87 Å
O ×8; neighbours 1 P at 1.48 Å, 1 Co at 2.04 Å
O ×8; neighbours 1 P at 1.48 Å, 1 Co at 2.00 Å
O ×8; neighbours 2 P at 1.56–1.59 Å
O ×4; neighbours 2 P at 1.60 Å
Volume 160.9 Å³ per formula unit, formation energy -649 kcal/mol

### CaTi2O4
Space group P1 (No. 1), 56 atoms in the conventional cell
Cell: a = 6.161 Å, b = 6.334 Å, c = 20.331 Å, α = 89.12 °, β = 81.69 °, γ = 61.19 °
Ca ×1; neighbours 4 O at 2.17–2.22 Å
Ca ×1; neighbours 6 O at 2.23–2.32 Å
Ca ×1; neighbours 4 O at 2.17–2.20 Å
Ca ×1; neighbours 6 O at 2.21–2.34 Å
Ca ×1; neighbours 6 O at 2.27–2.31 Å
Ca ×1; neighbours 6 O at 2.29–2.34 Å
Ca ×1; neighbours 6 O at 2.23–2.30 Å